~~~
# Relaxed crystal structures (computed, machine-learned potential, ±0.05 eV per atom)

### Sr3InN3
Space group P6_3/m (No. 176), 14 atoms in the conventional cell
Cell: a = 7.762 Å, c = 5.417 Å
Sr ×6 at 0.9309 0.6514 0.2500
In ×2 at 0.6667 0.3333 0.7500
N ×6 at 0.9246 0.6184 0.7500
Volume 141.3 Å³ per formula unit, formation energy -3.72 eV per formula unit
Same arrangement of atoms: Ca3InN3, Ca3TiN3, Sr3CuN3, Sr3ScN3

### Tb3InN
Space group Pm-3m (No. 221), 5 atoms in the conventional cell
Cell: a = 4.805 Å
Tb ×3 at 0.0000 0.0000 0.5000
In ×1 at 0.5000 0.5000 0.5000
N ×1 at 0.0000 0.0000 0.0000
Volume 110.9 Å³ per formula unit, formation energy -5.47 eV per formula unit
Same arrangement of atoms: Cu3RuN, Sc3AlC, PdFe3N, Cr3RhN

### In4Te3N2
Space group Pnma (No. 62), 36 atoms in the conventional cell
Cell: a = 6.720 Å, b = 11.984 Å, c = 11.340 Å
In ×4 at 0.7328 0.2500 0.9429
In ×4 at 0.8651 0.2500 0.3898
In ×8 at 0.6413 0.5207 0.1057
Te ×4 at 0.9671 0.2500 0.1516
Te ×8 at 0.5510 0.5584 0.3458
N ×8 at 0.4780 0.6247 0.9847
Volume 228.3 Å³ per formula unit, formation energy -0.57 eV per formula unit

### InTi3N
Space group Pm-3m (No. 221), 5 atoms in the conventional cell
Cell: a = 4.174 Å
Ti ×3 at 0.5000 0.0000 0.0000
In ×1 at 0.5000 0.5000 0.5000
N ×1 at 0.0000 0.0000 0.0000
Volume 72.7 Å³ per formula unit, formation energy -4.70 eV per formula unit
Same arrangement of atoms: Yb3PbC, Pt3InC, TlCa3N, Pr3AlN

### Tm3InN
Space group Pm-3m (No. 221), 5 atoms in the conventional cell
Cell: a = 4.700 Å
Tm ×3 at 0.0000 0.0000 0.5000
In ×1 at 0.5000 0.5000 0.5000
N ×1 at 0.0000 0.0000 0.0000
Volume 103.8 Å³ per formula unit, formation energy -5.64 eV per formula unit
Same arrangement of atoms: Mn3PtN, Ti3SnH, Pt3SnC, Sc3AlC

### NaIn3
Space group P6_3/mmc (No. 194), 8 atoms in the conventional cell
Cell: a = 6.593 Å, c = 5.271 Å
Na ×2 at 0.3333 0.6667 0.7500
In ×6 at 0.1647 0.3294 0.2500
Volume 99.2 Å³ per formula unit, formation energy -0.38 eV per formula unit
Same arrangement of atoms: MgIn3, Eu3Er, K3Sr, TlIn3

### Na2In
Space group C222_1 (No. 20), 48 atoms in the conventional cell
Cell: a = 8.780 Å, b = 13.646 Å, c = 11.569 Å
Na ×4 at 0.0000 0.4344 0.2500
Na ×4 at 0.0897 0.0000 0.5000
Na ×8 at 0.1958 0.1984 0.6697
Na ×8 at 0.7731 0.8780 0.4575
Na ×8 at 0.9118 0.6379 0.4177
In ×8 at 0.0418 0.2127 0.3778
In ×8 at 0.1749 0.9473 0.7754
Volume 86.6 Å³ per formula unit, formation energy -0.36 eV per formula unit

### Na3In
Space group I4/mmm (No. 139), 8 atoms in the conventional cell
Cell: a = 4.865 Å, c = 9.777 Å
Na ×4 at 0.0000 0.5000 0.2500
Na ×2 at 0.5000 0.5000 0.0000
In ×2 at 0.0000 0.0000 0.0000
Volume 115.7 Å³ per formula unit, formation energy -0.18 eV per formula unit
Same arrangement of atoms: YbHo3, Ag3P, Mg3Zn, MgHf3

-----

NiAlO3 polymorphs (computed, machine-learned potential, ±7 meV/atom)

a) Cm, 51.5 Å³ per formula unit, energy above the lowest 0 meV/atom; a = 8.895 Å, b = 3.895 Å, c = 2.971 Å, β = 90.1 °
   Al (0.377, 0.500, 0.104): 5 O at 1.74–1.96 Å
   Ni (0.548, 0.000, 0.590): 6 O at 1.87–2.03 Å
   O (0.487, 0.500, 0.605): 2 Al at 1.78 Å, 2 Ni at 2.02 Å
   O (0.682, 0.000, 0.079): 1 Al at 1.74 Å, 2 Ni at 1.87–1.93 Å
   O (0.406, 0.000, 0.123): 2 Ni at 1.88–2.03 Å, 2 Al at 1.96 Å

b) Pm, 59.0 Å³ per formula unit, energy above the lowest 18 meV/atom; a = 4.718 Å, b = 2.882 Å, c = 4.770 Å, β = 114.4 °
   Al (0.949, 0.000, 0.035): 4 O at 1.72–1.80 Å
   Ni (0.330, 0.500, 0.704): 5 O at 1.87–2.00 Å
~~~

Starting at the line with "(0.949, 0.000,", write out the rest of the lines above.

   Al (0.949, 0.000, 0.035): 4 O at 1.72–1.80 Å
   Ni (0.330, 0.500, 0.704): 5 O at 1.87–2.00 Å